Copy the lines further on exactly.

/*
Relaxed crystal structures (computed, from a machine-learned potential, ±0.03 eV/atom)

SiO2
Space group Ccce (No. 68), 96 atoms in the conventional cell, origin choice 2
Cell: a = 10.218 Å, b = 12.572 Å, c = 13.948 Å
Si ×8 at 0.5000 0.4124 0.2500; neighbours 4 O at 1.61–1.63 Å
Si ×8 at 0.5000 0.2500 0.3880; neighbours 4 O at 1.62 Å
Si ×16 at 0.3874 0.5486 0.5656; neighbours 4 O at 1.59–1.64 Å
O ×16 at 0.4185 0.6661 0.8216; neighbours 2 Si at 1.63 Å
O ×8 at 0.2500 0.0000 0.4680; neighbours 2 Si at 1.60 Å
O ×8 at 0.5000 0.5000 0.5000; neighbours 2 Si at 1.59 Å
O ×16 at 0.3966 0.3225 0.0529; neighbours 2 Si at 1.62 Å
O ×16 at 0.4091 0.5187 0.6786; neighbours 2 Si at 1.61–1.64 Å
Volume 56.0 Å³ per formula unit, formation energy −3.055 eV/atom

SiO2
Space group Imma (No. 74), 144 atoms in the conventional cell
Cell: a = 10.199 Å, b = 12.542 Å, c = 21.640 Å
Si ×16 at 0.7215 0.3714 0.6111; neighbours 4 O at 1.61 Å
Si ×8 at 0.0000 0.0581 0.6569; neighbours 4 O at 1.60 Å
Si ×8 at 0.0000 0.3752 0.7932; neighbours 4 O at 1.60 Å
Si ×8 at 0.5000 0.8748 0.9328; neighbours 4 O at 1.59–1.61 Å
Si ×8 at 0.7189 0.5000 0.0000; neighbours 4 O at 1.61 Å
O ×16 at 0.6916 0.4488 0.5534; neighbours 2 Si at 1.61 Å
O ×16 at 0.8728 0.3806 0.6311; neighbours 2 Si at 1.61 Å
O ×16 at 0.6294 0.4048 0.6681; neighbours 2 Si at 1.61 Å
O ×8 at 0.6909 0.2500 0.5918; neighbours 2 Si at 1.61 Å
O ×8 at 0.0000 0.9370 0.6323; neighbours 2 Si at 1.61 Å
O ×8 at 0.0000 0.0563 0.7308; neighbours 2 Si at 1.60 Å
O ×4 at 0.0000 0.2500 0.7762; neighbours 2 Si at 1.61 Å
O ×16 at 0.6283 0.9063 0.9721; neighbours 2 Si at 1.61 Å
O ×4 at 0.5000 0.7500 0.9193; neighbours 2 Si at 1.59 Å
Volume 57.7 Å³ per formula unit, formation energy −3.150 eV/atom
*/

Relaxed crystal structures (computed, from a machine-learned potential, ±0.03 eV/atom)

SiO2
Space group Ccce (No. 68), 96 atoms in the conventional cell, origin choice 2
Cell: a = 10.218 Å, b = 12.572 Å, c = 13.948 Å
Si ×8 at 0.5000 0.4124 0.2500; neighbours 4 O at 1.61–1.63 Å
Si ×8 at 0.5000 0.2500 0.3880; neighbours 4 O at 1.62 Å
Si ×16 at 0.3874 0.5486 0.5656; neighbours 4 O at 1.59–1.64 Å
O ×16 at 0.4185 0.6661 0.8216; neighbours 2 Si at 1.63 Å
O ×8 at 0.2500 0.0000 0.4680; neighbours 2 Si at 1.60 Å
O ×8 at 0.5000 0.5000 0.5000; neighbours 2 Si at 1.59 Å
O ×16 at 0.3966 0.3225 0.0529; neighbours 2 Si at 1.62 Å
O ×16 at 0.4091 0.5187 0.6786; neighbours 2 Si at 1.61–1.64 Å
Volume 56.0 Å³ per formula unit, formation energy −3.055 eV/atom

SiO2
Space group Imma (No. 74), 144 atoms in the conventional cell
Cell: a = 10.199 Å, b = 12.542 Å, c = 21.640 Å
Si ×16 at 0.7215 0.3714 0.6111; neighbours 4 O at 1.61 Å
Si ×8 at 0.0000 0.0581 0.6569; neighbours 4 O at 1.60 Å
Si ×8 at 0.0000 0.3752 0.7932; neighbours 4 O at 1.60 Å
Si ×8 at 0.5000 0.8748 0.9328; neighbours 4 O at 1.59–1.61 Å
Si ×8 at 0.7189 0.5000 0.0000; neighbours 4 O at 1.61 Å
O ×16 at 0.6916 0.4488 0.5534; neighbours 2 Si at 1.61 Å
O ×16 at 0.8728 0.3806 0.6311; neighbours 2 Si at 1.61 Å
O ×16 at 0.6294 0.4048 0.6681; neighbours 2 Si at 1.61 Å
O ×8 at 0.6909 0.2500 0.5918; neighbours 2 Si at 1.61 Å
O ×8 at 0.0000 0.9370 0.6323; neighbours 2 Si at 1.61 Å
O ×8 at 0.0000 0.0563 0.7308; neighbours 2 Si at 1.60 Å
O ×4 at 0.0000 0.2500 0.7762; neighbours 2 Si at 1.61 Å
O ×16 at 0.6283 0.9063 0.9721; neighbours 2 Si at 1.61 Å
O ×4 at 0.5000 0.7500 0.9193; neighbours 2 Si at 1.59 Å
Volume 57.7 Å³ per formula unit, formation energy −3.150 eV/atom